The Polish government has filed a complaint against the new DSM Directive, and more specifically against its art. 17. While it will be a long time until the CJ EU issues a decision, the complaint makes it likely that the battle for the rules on intermediary liability is not over; it has just been moved…

This is the first post of a series on the new Directive (EU) 2019/790 on copyright and related rights in the Digital Single Market. On 17 May 2019 the official version of the new Directive (EU) 2019/790 on copyright and related rights in the Digital Single Market was published in the Official Journal of the…

The operator of a YouTube channel criticizing the pastor of a church was not entitled to punitive damages in a malicious prosecution case when the church relied on counsel in initiating a copyright infringement suit. In a malicious prosecution of copyright infringement claims brought by the operator of a YouTube channel that featured videos containing…

Back in 2016, the CJEU examined the question of whether backup copies of software could be resold, following the exhaustion of the right of distribution pursuant to the judgment in C-128/11 UsedSoft. In C-166/15 Ranks (Microsoft), the Court ruled that, although the initial acquirer of software can resell that copy and his licence, he cannot…

The page is interrupted here by simulation data:
=====
Crystal structure (computed, ±5 kJ/mol per atom)

LaGe
Space group Pnma (No. 62), 8 atoms in the conventional cell
Cell: a = 8.450 Å, b = 4.107 Å, c = 6.061 Å
La ×4 at 0.1812 0.2500 0.6167
Ge ×4 at 0.0371 0.2500 0.1310
Volume 52.6 Å³ per formula unit, formation energy -179 kJ/mol

-----

# Relaxed crystal structure (computed, ±0.03 eV/atom)

Na6ZnHf7Si6S6O48
Space group P1 (No. 1), 222 atoms in the conventional cell
Cell: a = 8.861 Å, b = 15.424 Å, c = 22.630 Å, α = 90.11 °, β = 90.34 °, γ = 90.01 °
Na: neighbours 5 to 9 O at 2.26–3.00 Å
Hf: neighbours 6 O at 1.89–2.33 Å
Zn: neighbours 5 to 6 O at 1.91–2.27 Å
Si: neighbours 4 O at 1.58–1.66 Å
S: neighbours 4 O at 1.44–1.50 Å
O: neighbours 0 to 1 Si at 1.58–1.66 Å, 0 to 1 Hf at 1.89–2.33 Å, 0 to 3 Na at 2.26–3.00 Å, 0 to 1 S at 1.44–1.50 Å, 0 to 1 Zn at 1.91–2.27 Å
Volume 1030.9 Å³ per formula unit, formation energy -2.696 eV/atom

-----

# Crystal structures of CuCl2 (computed, from a machine-learned potential, ±1.9 kJ/mol)

A) C2/m, 63.8 Å³ per formula unit, relative energy 0.0 kJ/mol; a = 6.798 Å, b = 3.292 Å, c = 6.520 Å, β = 119.0 °
   Cu (0.500, 0.500, 0.500): 6 Cl at 2.28–2.92 Å
   Cl (0.229, 0.500, 0.737): 3 Cu at 2.28–2.92 Å
B) Amm2, 58.9 Å³ per formula unit, relative energy 65.8 kJ/mol; a = 4.336 Å, b = 4.678 Å, c = 5.810 Å
   Cu (0.500, 0.500, 0.442): 5 Cl at 2.25–2.49 Å
   Cl (0.000, 0.500, 0.545): 2 Cu at 2.25 Å
   Cl (0.500, 0.500, 0.013): 3 Cu at 2.37–2.49 Å
C) P4/mmm, 77.1 Å³ per formula unit, relative energy 105.0 kJ/mol; a = 4.472 Å, c = 3.856 Å
   Cu (0.000, 0.000, 0.000): 4 Cl at 2.24 Å
   Cl (0.500, 0.000, 0.000): 2 Cu at 2.24 Å

---

# Crystal structures of CuClO2 (±7 meV/atom)

A) C2/m, 62.2 Å³ per formula unit, relative energy 0 meV/atom; a = 12.115 Å, b = 3.607 Å, c = 6.168 Å, β = 112.6 °
   Cu (0.842, 0.500, 0.759): 2 O at 1.99 Å, 3 Cl at 2.27–2.80 Å
   Cl (0.778, 0.500, 0.272): 3 Cu at 2.27–2.80 Å
   O (0.518, 0.324, 0.188): 1 O at 1.27 Å, 1 Cu at 1.99 Å
B) C222_1, 62.8 Å³ per formula unit, relative energy 15 meV/atom; a = 6.862 Å, b = 10.215 Å, c = 3.584 Å
   Cu (0.774, 0.000, 0.500): 2 O at 1.90 Å, 2 Cl at 2.27 Å
   Cl (0.000, 0.864, 0.750): 2 Cu at 2.27 Å
   O (0.908, 0.596, 0.288): 1 O at 1.29 Å, 1 Cu at 1.90 Å
C) C222_1, 66.3 Å³ per formula unit, relative energy 7 meV/atom; a = 6.298 Å, b = 11.976 Å, c = 3.517 Å
   Cu (0.500, 0.660, 0.750): 2 O at 1.91 Å, 2 Cl at 2.28 Å
   Cl (0.500, 0.781, 0.250): 2 Cu at 2.28 Å
   O (0.146, 0.949, 0.552): 1 O at 1.28 Å, 1 Cu at 1.91 Å
=====
-- end --

The court granted a blocking injunction requiring a number of internet service providers to block their customers’ access to streaming servers where copyright infringements were taking place through the unauthorised streaming of live footage of sports events. Case date: 20 September 2018 Case number: [2018] EWHC 2443 (Ch) Court: High Court of Justice of England and…

Using newer forms of Artificial Intelligence (AI), including General Adversarial Networks (GANs), AI machines are increasingly good at emulating humans and laying siege to what has been a strictly human outpost: intellectual creativity. AI machines have composed polyphonic baroque music bearing the “style” of J.S. Bach. “Robot reporters” routinely write news bulletins and sports reports,…

EU copyright reform is upon is. Once again, the Member States will need to develop their own implementations of a new piece of European copyright law. This time, the task is far from easy. Due to political turbulence in the legislative process, the resulting text of the Directive is extremely complex. Because of this, there…

A software development company was held to own the copyright in source code authored by its sole programmer on the basis that the relationship between the parties was one of employer and employee. Case date: 30 July 2018 Case number: [2018] EWHC 1924 (Ch) Court: High Court of Justice of England and Wales, Chancery Division A…